I liked this essay more after re-reading it.
This essay has 18 dense chapters. Most of them can be expanded.
It didn’t talk about how much mainstream idea of veganism (superstructure) is formed by capitalism. If you go to the mainstream websites, veganism looks like it’s only about food and crazy raw foodist parents. The bourgeois mainstream never presents vegans in a good light. The bourgeoisie is really interested in making vegans look bad.
'''
One bond to hydrogen stretched or pressed: calculated positions (Å) and forces (meV/Å, ±9); atoms in the order of the SMILES, hydrogens last

| molecule | bond | relaxed length (Å) | length (Å) | force on H, away from its neighbour (meV/Å) | energy above the relaxed shape (meV) |
| --- | --- | --- | --- | --- | --- |
| O=C=C(CB(O)O)c1ccc([N+](=O)[O-])cc1 | O6–H19 | 0.961 | 1.058 | -3624 | 196 |
| C=C[C@H](C#CC)OC/C=C/Br | C6–H17 | 1.087 | 1.305 | -3953 | 527 |
| NC(=O)/C=C/[C@H](C=O)C(=O)O | C7–H17 | 1.102 | 1.014 | 3540 | 144 |

O=C=C(CB(O)O)c1ccc([N+](=O)[O-])cc1:

O1: at (-2.984, 1.119, 2.339); force (-20, -2, 15)
C2: at (-2.034, 1.133, 1.672); force (29, 6, -19)
C3: at (-0.943, 1.158, 0.922); force (-3, -15, -7)
C4: at (-0.035, 2.368, 1.004); force (-1, 1, -28)
B5: at (1.404, 2.048, 1.587); force (190, -29, 78)
O6: at (2.421, 2.890, 1.268); force (3021, -802, 1474)
O7: at (1.652, 0.994, 2.411); force (-10, -12, 13)
C8: at (-0.671, 0.034, 0.018); force (-5, 8, 14)
C9: at (0.424, 0.093, -0.850); force (12, 23, -3)
C10: at (0.705, -0.957, -1.714); force (2, -27, -10)
C11: at (-0.118, -2.068, -1.706); force (-6, 2, 9)
N12: at (0.175, -3.179, -2.613); force (-23, -16, 8)
O13: at (1.148, -3.073, -3.345); force (17, 10, -9)
O14: at (-0.573, -4.146, -2.584); force (1, 6, 2)
C15: at (-1.216, -2.161, -0.859); force (15, -18, -18)
C16: at (-1.484, -1.111, -0.002); force (0, 24, 3)
H17: at (-0.485, 3.118, 1.658); force (-14, 19, 14)
H18: at (0.044, 2.846, 0.026); force (-6, 0, 3)
H19: at (3.327, 2.613, 1.738); force (-3166, 846, -1554)
H20: at (0.880, 0.441, 2.548); force (-23, -23, 3)
H21: at (1.064, 0.964, -0.864); force (-4, -7, 1)
H22: at (1.548, -0.922, -2.387); force (-6, 6, 7)
H23: at (-1.834, -3.044, -0.881); force (3, 3, -1)
H24: at (-2.337, -1.182, 0.661); force (-4, -1, 5)

C=C[C@H](C#CC)OC/C=C/Br:

C1: at (0.530, -1.455, 2.711); force (-19, 8, -35)
C2: at (-0.296, -0.528, 2.239); force (6, -5, 9)
C3: at (-0.694, -0.377, 0.798); force (32, 15, -7)
C4: at (0.002, -1.299, -0.109); force (-68, 88, 88)
C5: at (0.573, -2.035, -0.873); force (24, -243, -253)
C6: at (1.274, -2.923, -1.796); force (-2261, -1689, -1770)
O7: at (-0.453, 0.982, 0.454); force (9, -34, 32)
C8: at (-1.022, 1.338, -0.783); force (-28, 17, -33)
C9: at (-0.693, 2.758, -1.106); force (6, -5, -2)
C10: at (0.062, 3.521, -0.326); force (-9, -8, -9)
Br11: at (0.472, 5.306, -0.769); force (-2, 0, 4)
H12: at (0.757, -1.508, 3.765); force (5, 2, 24)
H13: at (0.992, -2.178, 2.054); force (4, -3, 1)
H14: at (-0.755, 0.199, 2.897); force (4, 0, 0)
H15: at (-1.773, -0.566, 0.717); force (-10, -4, -7)
H16: at (1.905, -2.348, -2.472); force (-151, -100, -108)
H17: at (0.427, -3.611, -2.511); force (2584, 2071, 2158)
H18: at (1.909, -3.619, -1.251); force (-149, -115, -102)
H19: at (-2.113, 1.210, -0.748); force (20, 2, -3)
H20: at (-0.645, 0.685, -1.580); force (2, 1, 7)
H21: at (-1.098, 3.148, -2.031); force (-3, 3, 6)
H22: at (0.496, 3.186, 0.601); force (1, 2, 0)

NC(=O)/C=C/[C@H](C=O)C(=O)O:

N1: at (1.506, 1.151, 2.774); force (-12, 11, -29)
C2: at (0.714, 1.543, 1.741); force (-5, 50, 19)
O3: at (0.288, 2.678, 1.636); force (15, -47, 5)
C4: at (0.421, 0.468, 0.751); force (8, 0, 21)
C5: at (-0.382, 0.734, -0.279); force (-19, -17, -33)
C6: at (-0.825, -0.258, -1.326); force (-9, 49, -45)
C7: at (-2.093, -0.925, -0.790); force (-293, 2048, -2572)
O8: at (-3.185, -0.711, -1.241); force (-196, 72, -116)
C9: at (0.220, -1.314, -1.573); force (-13, 26, -10)
'''
Marxism is not only about explaining things but also about how to change things. We explained why marxism needs veganism. How do we integrate it into marxism if most “marxists” are carnist? AES states respond somewhat to the environmental arguments of the last chapters: https://www.nycfoodpolicy.org/food-policy-snapshot-china-five-year-agricultural-plan-cultivated-meat/
To the urgency of veganism for socialism, it’s not just the environment that we need to preserve to survive. Communism a priori can’t commodify animal BEINGS. Fuck, carnism can’t just fit into a communist society. How’s someone a commodity just for being another species? It’s a dumb idea that’s 1" away from justifying slavery.
What can we do about veganism now? Here are my thoughts:
In the current state of the world, the working class, me included, are struggling to survive the imperialist attacks that feel like fighting a bear. This contradiction alone is too big for us. Under capitalism and early stage of socialism (modern AES), we vegans must focus on the biggest enemy.
Continue our peaceful marxist vegan agitprop. Socialist countries really respond to environmental arguments. We must use that. From IX: “We do not exploit animals because we deem them to be inferior, rather, we deem animals to be inferior because we exploit them.” To me this sounds like it doesn’t matter what way we make people exploit animals less. If socialist gov accepts our arguments and promotes a plant-based diet only for env and health reasons, then ethical veganism will still grow from this. A lot of people will just stop seeing veganism as this impossible thing as presented by bourgeois propaganda.
One day, imperialist capitalism will become weak after socialist states become strong and many. That day, we must really confront speciesists just like we do capitalists. Not peacefully.
For a moment MUTB sounded like they deny modern AES: “it is regarded as an overly simplified theory and as an authoritarian ideology which has become obsolete with the end of actually existing socialism”. This was what mutb says anarchists think of marxism. I’d add a small remark that modern AES is real.
MUTB quotes Marx saying: “Men can be distinguished from animals by consciousness, by religion or anything else you like. They themselves begin to distinguish themselves from animals as soon as they begin to produce their means of subsistence.” Animals can also produce their own means of subsistence. That can be seen in crows and great apes. So, Marx here failed to distinguish humans from non-human animals. MUTB successfully found a correct distinction: “the working class can be the subject of its own liberation. Animals, in contrast, can only be objects of liberation.”
Can’t wait to hear your thoughts, comrade